Saturday, April 27, 2013

Chez Tonton Bern ;-)

(Bernard ne me deteste pas STP...).

So here we are ALL at Bernard's house!!
3 people, a dog and a cat, plus Fabien, a friend of Bernard, DJ.

To live here is actually amazing: I love the atmosphere!
This house is full of artist (mostly musicians) coming in and out of the house all day long, and I love it!

I just love open houses full of people.

Bernard has started to come to yoga with me... and he is LOVING IT!! (i'm lying!!).
The boys are working with their toys, computer, music, photo, programming etc...

Me, what can I say, I have been busy, doing a lot of writing for the web site (maybe soon some writing for the musicians!!! yuhuuuuu), organising and looking for a 2 hand car, and bying a second hand car, and now looking for a place to live.
I will stay here forever, but I think Bernard will end up drowning us one by one in the swimming pool... or poisoning us: for sure!
Talking about poisoning, I'm sure he is trying already with the Babelutten! (a sweet from Belgium with caramel and salty butter: salty butter, who does that?? must be the Belge humor! ;-))
As well, I nearly forgot about that, he bought me some drops: RESCUE drops, to calm me down... I don't get why... but I'm sure is a bad drug, and the boys try to give it to me to have peace and quiet... THANKS ;-)

Anyway, opening the dive centre the 1 of May, can't wait to pick up Rob at the airport!!!

The team is back, and is going to be great!!
I can't wait to be underwater!
(actually we are a little because is pissing with rain, but is great for the fields, the flowers, and earth!).

Ibiza still as beautiful as ever, man, I love this Island.

I was landing on monday, and a little voice in my head said: welcome home Isa.

Pretty cool for somebody that doesn't have a HOME!! hihihi!!

Peace and love


C'est tellement beau ici

The article is interrupted here by a data listing:
Crystal structures (computed, ±0.05 eV/atom)

Li2VF4
Space group Pna2_1 (No. 33), 28 atoms in the conventional cell
Cell: a = 5.827 Å, b = 9.498 Å, c = 5.418 Å
Li ×4 at 0.5553 0.2878 0.1995; neighbours 4 F at 1.84–1.96 Å
Li ×4 at 0.3666 0.4193 0.8583; neighbours 4 F at 1.80–1.94 Å
V ×4 at 0.3610 0.1147 0.6630; neighbours 6 F at 2.06–2.10 Å
F ×4 at 0.6001 0.9865 0.8284; neighbours 1 Li at 1.80 Å, 2 V at 2.06 Å
F ×4 at 0.3848 0.7514 0.0261; neighbours 1 Li at 1.84 Å, 2 V at 2.07–2.09 Å
F ×4 at 0.4180 0.4762 0.1985; neighbours 3 Li at 1.82–1.96 Å, 1 V at 2.10 Å
F ×4 at 0.1851 0.7344 0.4824; neighbours 3 Li at 1.90–1.93 Å, 1 V at 2.09 Å
Volume 75.0 Å³ per formula unit, formation energy -3.023 eV/atom

SrMg14SnO16
Space group Pm (No. 6), 32 atoms in the conventional cell
Cell: a = 4.120 Å, b = 8.205 Å, c = 10.719 Å, β = 90.25 °
Sr ×1 at 0.9958 0.0000 0.9637; neighbours 5 O at 2.34–2.67 Å
Mg ×1 at 0.0013 0.5000 0.4800; neighbours 6 O at 2.01–2.09 Å
Mg ×1 at 0.0010 0.0000 0.4717; neighbours 5 O at 1.98–2.07 Å
Mg ×2 at 0.4968 0.2499 0.0939; neighbours 5 O at 2.00–2.07 Å
Mg ×2 at 0.5012 0.2504 0.4809; neighbours 6 O at 2.05–2.19 Å
Mg ×1 at 0.5038 0.5000 0.6773; neighbours 5 O at 2.06–2.10 Å
Mg ×1 at 0.5029 0.0000 0.6775; neighbours 5 O at 2.04–2.10 Å
Mg ×1 at 0.4989 0.5000 0.2811; neighbours 6 O at 2.06–2.20 Å
Mg ×1 at 0.4988 0.0000 0.2720; neighbours 6 O at 2.05–2.31 Å
Mg ×2 at 0.0035 0.2551 0.6776; neighbours 5 O at 2.01–2.13 Å
Mg ×2 at 0.9989 0.2518 0.2778; neighbours 6 O at 2.04–2.21 Å
Sn ×1 at 0.9951 0.5000 0.9889; neighbours 4 O at 2.14–2.26 Å
O ×1 at 0.0038 0.5000 0.6727; neighbours 5 Mg at 2.01–2.07 Å
O ×1 at 0.0034 0.0000 0.7149; neighbours 4 Mg at 2.10–2.13 Å, 1 Sr at 2.67 Å
O ×1 at 0.9990 0.5000 0.2921; neighbours 5 Mg at 2.01–2.06 Å
O ×1 at 0.9990 0.0000 0.2868; neighbours 5 Mg at 1.98–2.07 Å
O ×2 at 0.5035 0.2496 0.6851; neighbours 5 Mg at 2.05–2.19 Å
O ×2 at 0.4989 0.2490 0.2802; neighbours 6 Mg at 2.00–2.15 Å
O ×1 at 0.4964 0.5000 0.0761; neighbours 3 Mg at 2.06–2.20 Å, 2 Sn at 2.26 Å
O ×1 at 0.4967 0.0000 0.0683; neighbours 3 Mg at 2.07–2.18 Å, 2 Sr at 2.34 Å
O ×1 at 0.5013 0.5000 0.4814; neighbours 6 Mg at 2.05–2.15 Å
O ×1 at 0.5012 0.0000 0.4871; neighbours 6 Mg at 2.04–2.31 Å
O ×2 at 0.9966 0.2650 0.0747; neighbours 3 Mg at 2.07–2.18 Å, 1 Sn at 2.14 Å, 1 Sr at 2.48 Å
O ×2 at 0.0012 0.2459 0.4843; neighbours 6 Mg at 2.02–2.21 Å
Volume 362.3 Å³ per formula unit, formation energy -2.883 eV/atom

LiTi4O6
Space group Pm (No. 6), 11 atoms in the conventional cell
Cell: a = 5.214 Å, b = 2.961 Å, c = 7.503 Å, β = 104.23 °
Li ×1 at 0.5814 0.5000 0.5802; neighbours 3 O at 1.84–1.96 Å
Ti ×1 at 0.1386 0.0000 0.6751; neighbours 6 O at 1.98–2.11 Å, 1 Ti at 2.55 Å
Ti ×1 at 0.2744 0.0000 0.0253; neighbours 6 O at 2.03–2.14 Å, 1 Ti at 2.55 Å
Ti ×1 at 0.7426 0.5000 0.9858; neighbours 6 O at 2.05–2.11 Å, 1 Ti at 2.54 Å
Ti ×1 at 0.8692 0.5000 0.3350; neighbours 6 O at 2.00–2.12 Å, 1 Ti at 2.54 Å
O ×1 at 0.0469 0.5000 0.8490; neighbours 5 Ti at 2.09–2.14 Å
O ×1 at 0.2177 0.5000 0.5216; neighbours 1 Li at 1.84 Å, 3 Ti at 1.98–2.00 Å
O ×1 at 0.5159 0.0000 0.8351; neighbours 4 Ti at 2.04–2.12 Å
O ×1 at 0.5027 0.5000 0.1668; neighbours 4 Ti at 2.01–2.06 Å
O ×1 at 0.7752 0.0000 0.5013; neighbours 2 Li at 1.96 Å, 3 Ti at 2.02–2.07 Å
O ×1 at 0.9604 0.0000 0.1588; neighbours 5 Ti at 2.11 Å
Volume 112.3 Å³ per formula unit, formation energy -2.879 eV/atom

MgBi2O4
Space group Pnma (No. 62), 28 atoms in the conventional cell
-- end --

Thank you Bernard: you are amazing.


Where we all going to die! ;-)

At Taco Paco: best Mexican food ever!!

All of us

The boys

Oh la la!!!

Street art

Street art again...

My egg with wheels

The big joke from Belgium!

Sunday, April 21, 2013

Last day in Madrid

So, last day in Madrid.
Perfect blue skies and sunny.
Family around, eating eating eating! Is what we do best ;-)

Tomorrow Ibiza, to see all the boys!!
Can't wait to be there, can't wait to start the season, can't wait to go diving, can't wait!!! Is going to be an incredible summer, I feel it!!!

Maybe not so more internet for a while... so maybe the blog stay in stand by!
We will see!

Some pictures of today

Peace and Love


preparation: Chocolate Cake

Chocolate, with chocolate and chocolate

Hey, Jamie Oliver, you don't scare me anymore!

I found my heart: FINALLY!!


Pallen and my dad

With Jorgillo!!


"little" aperitif before the big meal!


love youuuuu!!

lamb, my favourite!



Family oui, oui...


Tere, Mayte, Dad and Jorge

My kikooooooooooo

I'm going to get...

... so fat!
If my mum keep buying things for lunch and diner that I just LOVE, and allowed me to dig my finger in the cream pot!! (that's the beauty of been already more or less an adult woman, if you eat with your hands... no one can tell you off!).

Yesterday for diner: grilled fish and Strawberries and cream (OMG, that was so good!!).
Today for lunch BBQ...

I know that to shrink the jeans you put them in the dryer... what about to extend them? to make them bigger? any suggestions?

Saturday, April 20, 2013


... I still here, but only 2 more days.
Having time with my parents, time for myself, funny...

Yesterday I went shopping, girl shopping 100%.
Underwear, cremes, and a parfum... Alien... I think the name just suits me perfectly!

It was so funny because when I was paying the creme, the girl told me:
- I put some mini cremes to "reaffirm" your breast.
Is she kidding, so I look down to my... chest... and ask her:
- What about something to make the breast grow?
So we start laughing and eventually she told me that she was from Ibiza, and I ended up buying a perfume, that is actually, mmmmmm
But something that was a shopping express... I ended up staying 45 minutes chatting with this girl, very funny.

Today I went for a long walk in the country side, under the sun... lovely...

And after country side, city side this afternoon, to try to meet up with my cousin Kiko, always an adventure.

Family life make me feel like.... THAT:

Tiny again... but is a nice feeling... no fighting, no looking, no running... just been a daughter is relaxing...

Have a good afternoon all...

Forgotten pictures from the trip...

cold and wet walking la Rochelle's streets

La Rochelle

Street art

Le soleil, le sourire... pas de secret!

Mes pieds... toujours...

Friday, April 19, 2013

and ....

... for what a very good, old friend from Madrid said, this is me!! ;)


My song of the day...

... ufffff so Frenchy lately!! hahahaha

Incredible voice, love it!

Thursday, April 18, 2013

## Relaxed crystal structures (computed, ±0.05 eV per atom)

### Li24Cr7Ti5O36
Space group P1 (No. 1), 72 atoms in the conventional cell
Cell: a = 4.968 Å, b = 4.968 Å, c = 28.403 Å, α = 89.76 °, β = 89.81 °, γ = 60.04 °
Li: neighbours 6 O at 1.98–2.26 Å
Ti: neighbours 6 O at 1.91–1.99 Å
Cr: neighbours 6 O at 1.84–1.97 Å
O: neighbours 0 to 1 Ti at 1.91–1.99 Å, 1 to 2 Cr at 1.84–1.97 Å, 4 Li at 1.98–2.26 Å
Volume 607.3 Å³ per formula unit, formation energy -180.08 eV per formula unit

### Al2O3
Space group P1 (No. 1), 40 atoms in the conventional cell
Cell: a = 5.495 Å, b = 5.521 Å, c = 14.110 Å, α = 87.41 °, β = 87.00 °, γ = 60.90 °
Al ×1 at 0.1753 0.6797 0.1703; neighbours 4 O at 1.77–1.80 Å
Al ×1 at 0.6846 0.1818 0.0306; neighbours 6 O at 1.82–2.17 Å
Al ×1 at 0.2000 0.1690 0.0522; neighbours 6 O at 1.82–2.01 Å
Al ×1 at 0.6720 0.6968 0.0537; neighbours 6 O at 1.82–1.99 Å
Al ×1 at 0.4859 0.9979 0.3747; neighbours 6 O at 1.93–1.97 Å
Al ×1 at 0.4852 0.4980 0.3755; neighbours 6 O at 1.83–1.93 Å
Al ×1 at 0.8333 0.3355 0.2133; neighbours 6 O at 1.85–2.01 Å
Al ×1 at 0.7965 0.3215 0.5754; neighbours 4 O at 1.73–1.78 Å
Al ×1 at 0.1173 0.9863 0.7370; neighbours 5 O at 1.80–1.97 Å
Al ×1 at 0.9873 0.9967 0.3756; neighbours 6 O at 1.83–1.94 Å
Al ×1 at 0.1398 0.6551 0.5430; neighbours 6 O at 1.79–2.07 Å
Al ×1 at 0.9868 0.4990 0.3743; neighbours 6 O at 1.83–1.91 Å
Al ×1 at 0.7630 0.7989 0.7068; neighbours 6 O at 1.78–2.20 Å
Al ×1 at 0.0235 0.5238 0.8856; neighbours 6 O at 1.85–2.00 Å
Al ×1 at 0.3789 0.3182 0.7178; neighbours 5 O at 1.81–1.98 Å
Al ×1 at 0.5060 0.9791 0.8879; neighbours 5 O at 1.79–1.95 Å
O ×1 at 0.5276 0.0285 0.1122; neighbours 3 Al at 1.82 Å
O ×1 at 0.0017 0.5025 0.1344; neighbours 4 Al at 1.77–2.01 Å
O ×1 at 0.6699 0.6491 0.3049; neighbours 4 Al at 1.83–2.01 Å
O ×1 at 0.1408 0.1784 0.3047; neighbours 4 Al at 1.83–1.99 Å
O ×1 at 0.8142 0.3261 0.4499; neighbours 4 Al at 1.77–1.93 Å
O ×1 at 0.5334 0.5053 0.1345; neighbours 4 Al at 1.78–2.17 Å
O ×1 at 0.0043 0.0350 0.1342; neighbours 4 Al at 1.78–2.16 Å
O ×1 at 0.9677 0.9679 0.6151; neighbours 4 Al at 1.78–2.14 Å
O ×1 at 0.3054 0.8174 0.4447; neighbours 4 Al at 1.84–2.03 Å
O ×1 at 0.6684 0.1775 0.3059; neighbours 4 Al at 1.85–1.96 Å
O ×1 at 0.1647 0.6503 0.7738; neighbours 4 Al at 1.80–2.20 Å
O ×1 at 0.4485 0.4655 0.6095; neighbours 3 Al at 1.73–1.81 Å
O ×1 at 0.1612 0.6708 0.2979; neighbours 4 Al at 1.80–1.94 Å
O ×1 at 0.8308 0.8169 0.4448; neighbours 4 Al at 1.83–2.06 Å
O ×1 at 0.3004 0.3450 0.4442; neighbours 4 Al at 1.83–2.07 Å
O ×1 at 0.3599 0.3212 0.9582; neighbours 4 Al at 1.90–1.95 Å
O ×1 at 0.7197 0.1246 0.7678; neighbours 3 Al at 1.81–1.96 Å
O ×1 at 0.9427 0.5148 0.6211; neighbours 3 Al at 1.78–1.90 Å
O ×1 at 0.8342 0.8493 0.9612; neighbours 4 Al at 1.90–1.93 Å
O ×1 at 0.1935 0.1923 0.8170; neighbours 4 Al at 1.84–1.98 Å
O ×1 at 0.4111 0.9965 0.6685; neighbours 3 Al at 1.80–1.86 Å
O ×1 at 0.7000 0.6742 0.8185; neighbours 3 Al at 1.78–1.85 Å
O ×1 at 0.3617 0.8559 0.9828; neighbours 3 Al at 1.79–1.82 Å
O ×1 at 0.8694 0.3642 0.9867; neighbours 4 Al at 1.82–2.00 Å
Volume 46.7 Å³ per formula unit, formation energy -16.77 eV per formula unit

### FeVH2O5
Space group P-1 (No. 2), 18 atoms in the conventional cell
Cell: a = 5.446 Å, b = 5.636 Å, c = 6.614 Å, α = 100.92 °, β = 95.15 °, γ = 107.10 °
V ×2 at 0.2594 0.6226 0.7554; neighbours 4 O at 1.66–1.78 Å
Fe ×2 at 0.6347 0.2182 0.6979; neighbours 6 O at 1.95–2.08 Å
H ×2 at 0.0780 0.1058 0.7030; neighbours 1 O at 0.97 Å
(end of the data)


... so I forgot to tell you that eating the oysters, I found a PEARL!!! hahahaha amazing luck!

The next day we went to an amazing beach.
The idea was to surf or do some SUP... so we arrived behind a dune, carry the boards up and down the dunes (very heavy after a while) and when we saw the sea... surfing was NOT an option and SUP even less... so we went for a deep in the sea, freezing! I was wearing two rash vest, and my legs were blue!! Phil was jumping in and out the waves... crazy goat!!!

So even if the day was a failure in a BOARD way, it was amazing to play and be in the sun! I just love the beach!

During the night, jack was attacked by a fat ginger cat ( I was going to write something... but I won't, and I'm sure Phil's know what it is...), so he went missing all night and all day the next day (so that was monday) we were a little worried because it was our last day and we didn't want to have to go and leave him behind.

So during the day we went and play on a lake, we did SUP and enjoy the sun...
Water was still cold... but the place was just fantastic.
Mayday was running crazy in and out of the water and swimming after the board: very funny!

And that was our last day, SUP is fun, but to zen for me ;-)
And back to the camp for our last sun set, and packing the next day direction MADRID! (actually it was direction Biarritz, but when we arrived there, the place looked no so nice compare with where we just were so we decided to keep on driving to Madrid).

And voila... arrived to Madrid, to a nice BED!! with all of us, the cat came back as soon as the sun went down...
The boys, all of them (4) left this morning at 6h00 and here I am, in Madrid until Monday, working already toward the summer, writing the news on my blog and having some parents time, that I really enjoy!
The house feel a little empty today, but I'm sure that will be different as soon as I land in Ibiza on Monday (Bernard, J'ARRRRRIIIIIIVEEEEEEE!!!!).

So that's it for now,


just isa